English 1200 A18
REpresentative Literary Works
From William Blake's "The Marriage of Heaven and Hell," Copy D.
Welcome to the web page for English 1200 A18. This page will serve as a supplement to the course outline that was handed out at the beginning of class. If you have lost your course outline, you can find a copy of it here.
What follows is numbers from a calculation that someone left in the page.
Calculated proton affinities (isolated molecules, 298.15 K, from a machine-learned potential, ±0.4 kcal/mol)

C=C(C)C1COCO1:

ion formed	atom	proton affinity (kcal/mol)
C=C(C)C1COC[OH+]1	O	193.6
C=C(C)C1C[OH+]CO1	O	191.1

C=CC1COCO1:

ion formed	atom	proton affinity (kcal/mol)
C=CC1COC[OH+]1	O	193.4
C=CC1C[OH+]CO1	O	190.9
News and announcements
Please check this space for updates to our class reading schedule and announcements about events, assignments and resources for further study.
Final EXam: Will be on April 12 from 9:00 to 12:00, Location TBA.
Resources and links
U of M Academic Learning Centre
This is a great general resource for studying and writing papers. See the handouts section for much useful advice on writing, researching and exam preparation. Also learn about the writing tutor program.
Purdue Online Writing Lab.
This website is an invaluable companion for writers of research essays. Check out their sections on "The Writing Process" and "Academic Writing" as well as their clear explanations of how to avoid common grammar mistakes. The OWL also has excellent advice on how to format your essay in MLA style.
University of Toronto Writing Advice
This is a great addition to the Purdue OWL mentioned above, giving particular attention to the research process, avoiding plagiarism, and fixing grammatical errors.
University of Ottawa Student Academic Success Service
This site contains many useful brief handouts that cover different areas of the writing process, from MLA Style guidelines to structuring your essay and understanding sentence grammar.
This website contains many excellent poems, contemporary and historical, plus good biographies of poets. Several of our readings in the class are from this website.
With daily poem updates, plus classic poems from the past, this website is a great way to explore the possibilities of poetry.
centre for creative writing and oral culture
This U of M research centre has resources for creative writers, such as a workshop and a writer-in-residence (this year's resident writer is novelist Tristan Hughes).
Reading Schedule for Term 2
Modernism, continued
8 Katherine Mansfield, “The Garden Party” (Broadview).
10 James Joyce, “Araby” (Broadview).
15 Elizabeth Bishop, “In the Waiting Room” (available online here) and “Filling Station”
(available online here).
17 Flannery O’Connor, “A Good Man is Hard to Find” (Broadview). Presentation: Claire.
22 Duncan Mercredi reading. Class meets at Rm 108 St. John’s College.
Section III: Postmodern and Contemporary Literature
24 bp nichol, selected poems and drawings (handouts).
29 Sharon Pollock, Blood Relations (Broadview). Presentation: Michael.
31 Blood Relations, continued.
5 Blood Relations, continued.
7 Marilyn Dumont, “The White Judges” and “Not Just a Platform for My Dance”
(Broadview); Katherena Vermette, “When Louis Riel Went Crazy” (at Taddle Creek magazine
here. Presentation: Thora
~~~
## Computed enthalpies of homolysis (gas phase, 298.15 K, ±1.9 kJ/mol)

### NCNc1cccnc1

bond	radicals formed	enthalpy of homolysis (kJ/mol)
C-H	NCNc1c[c]cnc1 + hydrogen atom, [H]	471
C-H	NCNc1[c]ccnc1 + hydrogen atom, [H]	466
C-H	NCNc1cc[c]nc1 + hydrogen atom, [H]	454
C-H	NCNc1[c]nccc1 + hydrogen atom, [H]	441
N-H	[NH]CNc1cccnc1 + hydrogen atom, [H]	425
C-N	[NH]CN + [c]1cccnc1	420
C-H	N[CH]Nc1cccnc1 + hydrogen atom, [H]	378
N-H	NC[N]c1cccnc1 + hydrogen atom, [H]	372
C-N	amino radical, [NH2] + [CH2]Nc1cccnc1	335
C-N	[CH2]N + [NH]c1cccnc1	291

### C#CCC(C)C

bond	radicals formed	enthalpy of homolysis (kJ/mol)
C-H	[C]#CCC(C)C + hydrogen atom, [H]	557
C-C	[C]#C + [CH2]C(C)C	526
C-H	C#CCC([CH2])C + hydrogen atom, [H]	426
C-H	C#CC[C](C)C + hydrogen atom, [H]	410
C-C	C#CC[CH]C + methyl radical, [CH3]	375
C-H	C#C[CH]C(C)C + hydrogen atom, [H]	375
C-C	C#C[CH2] + isopropyl radical, C[CH]C	325

### OB(O)c1cnsc1

bond	radicals formed	enthalpy of homolysis (kJ/mol)
B-O	hydroxyl radical, [OH] + O[B]c1cnsc1	614
C-B	O[B]O + [c]1cnsc1	509
C-H	OB(O)c1[c]snc1 + hydrogen atom, [H]	490
O-H	[O]B(O)c1cnsc1 + hydrogen atom, [H]	477
C-H	OB(O)c1[c]nsc1 + hydrogen atom, [H]	464

### C=CCCC

bond	radicals formed	enthalpy of homolysis (kJ/mol)
C-H	[CH]=CCCC + hydrogen atom, [H]	465
C-H	C=[C]CCC + hydrogen atom, [H]	450
C-H	[CH2]CCC=C + hydrogen atom, [H]	425
C-C	vinyl radical, [CH]=C + [CH2]CC	419
C-H	C=CC[CH]C + hydrogen atom, [H]	414
C-C	[CH2]CC=C + methyl radical, [CH3]	375
C-H	C=C[CH]CC + hydrogen atom, [H]	358
C-C	allyl radical, [CH2]C=C + ethyl radical, [CH2]C	310

### O=CC1CCCOC1

bond	radicals formed	enthalpy of homolysis (kJ/mol)
C-H	O=CC1C[CH]COC1 + hydrogen atom, [H]	421
C-H	O=CC1[CH]CCOC1 + hydrogen atom, [H]	418
C-H	O=CC1CC[CH]OC1 + hydrogen atom, [H]	405
C-H	O=CC1[CH]OCCC1 + hydrogen atom, [H]	401
C-H	O=[C]C1CCCOC1 + hydrogen atom, [H]	375
C-H	O=C[C]1CCCOC1 + hydrogen atom, [H]	372
C-C	formyl radical, [CH]=O + [CH]1CCCOC1	350

### C=CC=CC(=O)CCl

bond	radicals formed	enthalpy of homolysis (kJ/mol)
C-C	vinyl radical, [CH]=C + [CH]=CC(=O)CCl	491
C-H	[CH]=CC=CC(=O)CCl + hydrogen atom, [H]	469
C-H	C=CC=[C]C(=O)CCl + hydrogen atom, [H]	462
C-H	C=C[C]=CC(=O)CCl + hydrogen atom, [H]	426
C-C	[CH]=CC=C + O=[C]CCl	408
C-H	C=[C]C=CC(=O)CCl + hydrogen atom, [H]	406
C-H	C=CC=CC(=O)[CH]Cl + hydrogen atom, [H]	374
C-C	C=CC=C[C]=O + [CH2]Cl	331
C-Cl	[CH2]C(=O)C=CC=C + chlorine atom, [Cl]	316

### CP(C)CC(=O)C=[N+]=[N-]

bond	radicals formed	enthalpy of homolysis (kJ/mol)
C-H	CP(C)CC(=O)[C]=[N+]=[N-] + hydrogen atom, [H]	440
C-H	[CH2]P(C)CC(=O)C=[N+]=[N-] + hydrogen atom, [H]	410
C-H	CP(C)[CH]C(=O)C=[N+]=[N-] + hydrogen atom, [H]	374
C-C	CP(C)C[C]=O + [CH]=[N+]=[N-]	372
C-C	[CH2]P(C)C + [N-]=[N+]=C[C]=O	334
C-P	methyl radical, [CH3] + C[P]CC(=O)C=[N+]=[N-]	309
C-P	C[P]C + [CH2]C(=O)C=[N+]=[N-]	290

### C=C=CBr

bond	radicals formed	enthalpy of homolysis (kJ/mol)
C-H	C=C=[C]Br + hydrogen atom, [H]	396
C-H	[CH]=C=CBr + hydrogen atom, [H]	373
C-Br	[CH]=C=C + bromine atom, [Br]	240
~~~
-- end --
12 Eden Robinson, “Terminal Avenue” (Broadview). Presentation: Mariah.
14 Thomas King, “A Short History of Indians in Canada” (Broadview), Amanda Strong, “Four
Faces of the Moon” (short film, available here) . Out-of-class Essay #2 due.
26 Cherie Dimaline, The Marrow Thieves. Presentation: Devon.
28 The Marrow Thieves, continued. Presentation: Victoria.
5 The Marrow Thieves, continued. Presentation: Pamela.
7 Alice Munro, “Friend of my Youth” (Broadview). Presentation: Apoorv.
12 NoViolet Bulawayo, We Need New Names. Presentation: Elisabeth.
14 We Need New Names, continued. Presentation: Manjot.
19 We Need New Names, continued. Presentation: Molly.
21 Raymond Carver, “Cathedral” (Broadview). Presentation: Evelyn.
26 Mark Haddon, The Curious Incident of the Dog in the Night-time. Presentation: McKenna.
28 Curious Incident, continued. Presentation: Adia.
2 Curious Incident, continued. Presentation: Anna.
4 Review and exam preparation. Out-of-class Essay #3 due.
9 Conclusion.
Reading Schedule for Term 1
6 Introduction
Section I: Romanticism and the Gothic
11 Thomas Gray, “Elegy Written in a Country Churchyard” (Broadview). Presentation: Evelyn.
13 Samuel Taylor Coleridge, “Kubla Khan” and “Frost at Midnight” (Broadview).
18 Tristan Hughes reading. Class meets at the Great Hall, University College.
20 Mary Shelley, Frankenstein. Presentation: Claire.
25 Frankenstein, continued. Presentation: Michael.
27 Frankenstein, continued. Presentation: Manjot.
2 Frankenstein, continued. Presentation: Victoria.
4 William Blake, “The Marriage of Heaven & Hell,” online facsimile edition of copy D at
Wikimedia.org. A text-only version of the poem (easier to read) is available at
Wikisource.org. Presentation: Lyle.
9 William Wordsworth, “Lines Composed a Few Miles AboveTintern Abbey”
(Broadview). Presentation: Pamela.
11 John Keats, “Ode on a Grecian Urn”; “Ode to a Nightingale” (Broadview). Presentation:
16 Christina Rosetti, “Goblin Market” (Broadview).
18 “Goblin Market,” continued.
23 Charlotte Perkins Gilman, “The Yellow Wallpaper” (Broadview). Presentation: Mariah.
25 In-class essay.
30 Oscar Wilde, The Picture of Dorian Gray.
1 Dorian Gray, continued. Presentation: Carol-Ann.
6 Dorian Gray, continued. Presentation: Devon.
Section II: Modernism: the Shock of the New
8 F. T. Marinetti “The Founding and Manifesto of Futurism.” Online at societyforasianart.org.
Presentation: Anna.
13 No Class.
15 No Class.
20 W. B. Yeats, “The Second Coming” (Broadview). Guillaume Apollinaire, “Du
Coton dans les Orielles” (handout— also available online here). Presentation: Molly.
22 Virginia Woolf, Mrs. Dalloway. Presentation: Adia.
27 Mrs. Dalloway, continued. Presentation: Thora.
29 Mrs. Dalloway, continued. Presentation: Elisabeth.
4 Mrs. Dalloway, continued. Presentation: Apoorv.
6 Ezra Pound, “In a Station of the Metro”; William Carlos Williams, “The Red
Wheelbarrow” and “This is Just to Say” (all Broadview). Presentation: Robert. Out-of-
class Essay #1 due.